aragon / aragon-cli

CLI for creating and publishing Aragon apps
GNU General Public License v3.0
91 stars 79 forks source link

running Aragon in docker for development #374

Closed scottrepreneur closed 5 years ago

scottrepreneur commented 5 years ago

Trying to get Aragon running in a docker instance for development environment abstraction. Will eventually have a dockerfile, but the permissions have been giving me touble. The new cli seems to get further through the run process, but I'm getting a new error.

To recreate and jump into a nodejs container: docker run -it node bash

I've found there is some trouble with permissions for gyp and go-ipfs so the unsafe permission option helps to succeed the install

:/home# npm i -g @aragon/cli --unsafe-perm
+ @aragon/cli@5.4.0-beta.1
added 1628 packages from 1329 contributors in 208.793s

Create the app

:/home# npx create-aragon-app test
npx: installed 124 in 5.549s
 ✔ Preparing initialization
 ✔ Cloning app template
 ✔ Preparing template
 ✔ Installing package dependencies
 ✔ Created new application test.aragonpm.eth in test

Run the app

:/home/test# aragon run
 ✔ Start a local Ethereum network
 ✔ Check IPFS 
 ✔ Publish app to APM
 ✔ Create DAO
 ✔ Open DAO
 ℹ You are now ready to open your app in Aragon.
 ℹ Here are some Ethereum accounts you can use.
  The first one will be used for all the actions the CLI performs.
  You can use your favorite Ethereum provider or wallet to import their private keys.

Address #1:  0xb4124cEB3451635DAcedd11767f004d8a28c6eE7 (this account is used to deploy DAOs, it has more permissions)
Private key: a8a54b2d8197bc0b19bb8a084031be71835580a01e70a45a13babd16c9bc1563
Address #2:  0x8401Eb5ff34cc943f096A32EF3d5113FEbE8D4Eb 
Private key: ce8e3bda3b44269c147747a373646393b1504bfcbb73fc9564f5d753d8116608
 ℹ The accounts were generated from the following mnemonic phrase:
explain tackle mirror kit van hammer degree position ginger unfair soup bonus

 ℹ This is the configuration for your development deployment:
    Ethereum Node: ws://localhost:8545
    ENS registry: 0x5f6f7e8cc7346a11ca2def8f827b7a0b612c56a1
    APM registry: aragonpm.eth
    DAO address: 0x5b6a3301a67A4bfda9D3a528CaD34cac6e7F8070

    Opening http://localhost:3000/#/0x5b6a3301a67A4bfda9D3a528CaD34cac6e7F8070 to view your DAO
(node:9423) UnhandledPromiseRejectionWarning: Error: Exited with code 3
    at ChildProcess.cp.once.code (/usr/local/lib/node_modules/@aragon/cli/node_modules/opn/index.js:84:13)
    at Object.onceWrapper (events.js:285:13)
    at ChildProcess.emit (events.js:197:13)
    at maybeClose (internal/child_process.js:978:16)
    at (internal/child_process.js:395:11)
    at Socket.emit (events.js:197:13)
    at Pipe._handle.close (net.js:611:12)
(node:9423) UnhandledPromiseRejectionWarning: Unhandled promise rejection. This error originated either by throwing inside of an async function without a catch block, or by rejecting a promise which was not handled with .catch(). (rejection id: 2)
(node:9423) [DEP0018] DeprecationWarning: Unhandled promise rejections are deprecated. In the future, promise rejections that are not handled will terminate the Node.js process with a non-zero exit code.

Nothing loads at the address provided http://localhost:3000/#/0x5b6a3301a67A4bfda9D3a528CaD34cac6e7F8070

sohkai commented 5 years ago

This looks like an issue with opn and us trying to open a browser with the Aragon client through the docker instance.

@scottrepreneur can you see if running aragon run with --no-client still gives you the error? You'd still need the correct ports to be accessible from docker (I think this would just be 8545 for the ganache node and 8080 for the ipfs gateway) to connect a local Aragon client (

scottrepreneur commented 5 years ago

Nice! Can't believe I forgot the ports, thanks @sohkai. I also added port 3000, so I can pull that up in my browser now.

docker run -it -p 8545:8545 -p 8080:8080 -p 3000:3000 node bash

It's not finding my org, because I think it's looking on the wrong network? I'm having trouble connecting Metamask to that Eth node. The cli output shows this ws://localhost:8545 but MM is asking for an http/https URI for custom nodes. URIs require the appropriate HTTP/HTTPS prefix. I've tried http://localhost:8545 to no avail. Is there something else I can try to verify that it's escaping the container?

organization not found

I'm still getting the error with opn like you mentioned, but it's not causing an issue reaching the dashboard.

scottrepreneur commented 5 years ago

actually, this may be an issue with Chrome OS, only. I'm getting this working in a Mac environment.

scottrepreneur commented 5 years ago

There does seem to be an issue deploying the app? I'm registering an Unknown app, but it doesn't appear to cite the permissions correctly. It should be looking for the default CounterApp. It's working for me outside docker on Mac.

screen shot 2019-02-25 at 7 30 48 pm
/home/test# aragon run --debug
Start a local Ethereum network [started]
Starting a local chain from snapshot [started]
Local chain started at port 8545 [title changed]
Local chain started at port 8545 [completed]
Start a local Ethereum network [completed]
Check IPFS [started]
Start IPFS [started]
→ Starting IPFS at port: 5001
Start IPFS [completed]
Add local files [started]
Add local files [completed]
Check IPFS [completed]
Publish app to APM [started]
Applying version bump (major) [started]
Applying version bump (major) [completed]
Deploy contract [started]
Compile contracts [started]
Compile contracts [completed]
Deploy 'CounterApp' to network [started]
→ Deploying 'CounterApp' to network
Deploy 'CounterApp' to network [completed]
Generate deployment artifacts [started]
Generate deployment artifacts [completed]
Deploy contract [completed]
Determine contract address for version [started]
Determine contract address for version [completed]
Building frontend [started]
→ npm run build:
> app-name@1.0.0 build /home/test
> npm run sync-assets && npm run build:app && npm run build:script

→ npm run build:
> app-name@1.0.0 sync-assets /home/test
> copy-aragon-ui-assets -n aragon-ui ./dist

→ npm run build:
Aragon UI assets copied to dist/aragon-ui

→ npm run build:
> app-name@1.0.0 build:app /home/test
> parcel build app/index.html -d dist/ --public-url '.' --no-cache

→ npm run build: ✨  Built in 19.48s.

→ npm run build:

→ npm run build: dist/    ⚠️  2.39 MB     252ms

→ npm run build: dist/main.f0aec9a3.js      776.23 KB    18.51s

→ npm run build: dist/index.html                148 B     609ms

→ npm run build:
> app-name@1.0.0 build:script /home/test
> parcel build app/script.js -d dist/ --no-cache

→ npm run build: ✨  Built in 12.35s.

→ npm run build:

→ npm run build: dist/    ⚠️  1.42 MB     177ms

→ npm run build: dist/script.js      417.89 KB    11.88s

Building frontend [completed]
Prepare files for publishing [started]
Prepare files for publishing [completed]
Generate application artifact [started]
Generate application artifact [completed]
Publish test.aragonpm.eth [started]
→ Generating transaction and waiting for confirmation
Publish test.aragonpm.eth [completed]
Fetch published repo [started]
Fetch published repo [completed]
Publish app to APM [completed]
Create DAO [started]
Fetching kit bare-kit.aragonpm.eth@latest [started]
Fetching kit bare-kit.aragonpm.eth@latest [completed]
Create new DAO from kit [started]
Create new DAO from kit [completed]
Checking DAO [started]
Checking DAO [completed]
Create DAO [completed]
Open DAO [started]
Download client [started]
Download client [skipped]
→ Client already downloaded
Start Aragon client [started]
Start Aragon client [completed]
Open client [started]
Open client [completed]
Open DAO [completed]
 ℹ You are now ready to open your app in Aragon.
 ℹ Here are some Ethereum accounts you can use.
  The first one will be used for all the actions the CLI performs.
  You can use your favorite Ethereum provider or wallet to import their private keys.

Address #1:  0xb4124cEB3451635DAcedd11767f004d8a28c6eE7 (this account is used to deploy DAOs, it has more permissions)
Private key: a8a54b2d8197bc0b19bb8a084031be71835580a01e70a45a13babd16c9bc1563
Address #2:  0x8401Eb5ff34cc943f096A32EF3d5113FEbE8D4Eb
Private key: ce8e3bda3b44269c147747a373646393b1504bfcbb73fc9564f5d753d8116608
 ℹ The accounts were generated from the following mnemonic phrase:
explain tackle mirror kit van hammer degree position ginger unfair soup bonus

 ℹ This is the configuration for your development deployment:
    Ethereum Node: ws://localhost:8545
    ENS registry: 0x5f6f7e8cc7346a11ca2def8f827b7a0b612c56a1
    APM registry: aragonpm.eth
    DAO address: 0x5b48408a77645bd31e5eBaa460E84B588eaae1d4

    Opening http://localhost:3000/#/0x5b48408a77645bd31e5eBaa460E84B588eaae1d4 to view your DAO
sohkai commented 5 years ago

@scottrepreneur Weird, this is likely related to IPFS... are you connected to your localhost:8080 node? Does your app's arapp.json file contain all the roles (e.g. see the CounterApp's:

MidnightLightning commented 5 years ago

I'm jumping in trying to start Aragon development using Docker containers as well, and ran across these same issues.

Will eventually have a dockerfile, but the permissions have been giving me trouble.

Me too; I see errors like the following when running npm i -g @aragon/cli inside a Docker container:

npm WARN deprecated natives@1.1.6: This module relies on Node.js's internals and will break at some point. Do not use it, and update to graceful-fs@4.x.

> scrypt@6.0.3 preinstall /usr/local/lib/node_modules/@aragon/cli/node_modules/scrypt
> node node-scrypt-preinstall.js

Error: Error: Command failed: ./configure
./configure: line 1904: config.log: Permission denied
./configure: line 1914: config.log: Permission denied

The "unsafe permission" flag worked for me to resolve that issue.

sohkai commented 5 years ago

@MidnightLightning Perhaps this is a problem with the default nodejs docker container, where installing global packages requires higher privileges due to the path (vs. tools like nvm where you'd be installing global packages into your home directory instead)?

MidnightLightning commented 5 years ago

Hmmm, not likely; when spinning up a Node container in Docker, the user that kicks off whatever command requested is root:

> docker run --rm -it node:latest bash
root@4ebaca798067:/# whoami

I'm thinking it more have something to do with the host OS running Docker, because the folder I am trying to install into (where it's creating the node_modules folder) is a shared mount between the Windows host OS and the Docker Node container. But for that part of the issue, using the --unsafe-perm flag on the call makes it succeed.

0xGabi commented 5 years ago

@scottrepreneur the issue with the Unknown app was that the IPFS content on the aragen snapshot been broke. Fixed in:

== Task ==
One line below contains "C#CCc1ccnc(-c2ccc(N)cc2)n1:". Quote it in full.

== Data ==
+++
**Conformers, computed (isolated molecules, atoms numbered as in the SMILES, hydrogens last, machine-learned potential, ±0.1 kcal/mol)**

O=C(/C=C(\O)[N+](=O)[O-])C[SiH3]:

conformer: shape | energy above the lowest (kcal/mol)
1: O1-C2-C3-C4 0°; C3-C4-O5-H12 0°; C3-C4-N6-O7 -1°; O1-C2-C9-Si10 94°; hydrogen bond O5-H···O1 1.63 Å | 0.00
2: O1-C2-C3-C4 -180°; C3-C4-O5-H12 -180°; C3-C4-N6-O7 0°; O1-C2-C9-Si10 95°; hydrogen bond O5-H···O8 1.86 Å | 4.74
3: O1-C2-C3-C4 180°; C3-C4-O5-H12 -180°; C3-C4-N6-O7 180°; O1-C2-C9-Si10 0°; hydrogen bond O5-H···O7 1.87 Å | 5.94

CC/C=C/CCF:

1: C1-C2-C3-C4 -120°; C3-C4-C5-C6 -115°; C4-C5-C6-F7 -176° | 0.00
2: C1-C2-C3-C4 117°; C3-C4-C5-C6 -116°; C4-C5-C6-F7 -176° | 0.02
3: C1-C2-C3-C4 1°; C3-C4-C5-C6 115°; C4-C5-C6-F7 177° | 0.13
4: C1-C2-C3-C4 0°; C3-C4-C5-C6 6°; C4-C5-C6-F7 -68° | 1.15

CC/C=C\CCF:

1: C1-C2-C3-C4 -107°; C3-C4-C5-C6 -105°; C4-C5-C6-F7 -176° | 0.00
2: C1-C2-C3-C4 -118°; C3-C4-C5-C6 108°; C4-C5-C6-F7 176° | 0.02
3: C1-C2-C3-C4 5°; C3-C4-C5-C6 -101°; C4-C5-C6-F7 -175° | 3.24
4: C1-C2-C3-C4 -101°; C3-C4-C5-C6 2°; C4-C5-C6-F7 -73° | 3.51

C/C(=C/C(C)C)c1ccc([N+](=O)[O-])cc1:

1: C2-C3-C4-C5 -121°; C1-C2-C7-C8 123°; C9-C10-N11-O12 0° | 0.00
2: C2-C3-C4-C5 31°; C1-C2-C7-C8 -101°; C9-C10-N11-O12 0° | 3.46

C/C(=C\C(C)C)c1ccc([N+](=O)[O-])cc1:

1: C2-C3-C4-C5 116°; C1-C2-C7-C8 -32°; C9-C10-N11-O12 179° | 0.00
2: C2-C3-C4-C5 -108°; C1-C2-C7-C8 -31°; C9-C10-N11-O12 178° | 0.04
3: C2-C3-C4-C5 59°; C1-C2-C7-C8 -32°; C9-C10-N11-O12 0° | 3.26
4: C2-C3-C4-C5 -119°; C1-C2-C7-C8 -36°; C9-C10-N11-O12 -180° | 4.35

C#CCc1ccnc(-c2ccc(N)cc2)n1:

1: C2-C3-C4-C5 0°; N7-C8-C9-C10 -179°; C11-C12-N13-H24 -157° | 0.00
2: C2-C3-C4-C5 86°; N7-C8-C9-C10 2°; C11-C12-N13-H24 -26° | 1.54
+++

== Answer ==
C#CCc1ccnc(-c2ccc(N)cc2)n1: